**Input**
/*
## Crystal structures (calculated, ±0.03 eV/atom)

SnSb4S7
Space group P2_1/m (No. 11), 24 atoms in the conventional cell
Cell: a = 11.190 Å, b = 3.842 Å, c = 13.896 Å, β = 104.66 °
Sn ×2; neighbours 7 S at 2.66–3.22 Å
Sb ×2; neighbours 3 S at 2.51–2.54 Å
Sb ×2; neighbours 3 S at 2.43–2.52 Å
Sb ×2; neighbours 5 S at 2.46–2.83 Å
Sb ×2; neighbours 5 S at 2.45–2.83 Å
S ×2; neighbours 3 Sb at 2.51–2.67 Å
S ×2; neighbours 2 Sb at 2.52 Å
S ×2; neighbours 3 Sb at 2.45–2.83 Å
S ×2; neighbours 1 Sb at 2.43 Å, 2 Sn at 2.71 Å
S ×2; neighbours 2 Sb at 2.54 Å, 2 Sn at 3.22 Å
S ×2; neighbours 3 Sb at 2.46–2.83 Å, 2 Sn at 3.06 Å
S ×2; neighbours 1 Sn at 2.66 Å, 2 Sb at 2.66 Å
Volume 289.0 Å³ per formula unit, formation energy -0.335 eV/atom

---

Sr3Sb4S9
Space group Pna2_1 (No. 33), 64 atoms in the conventional cell
Cell: a = 16.263 Å, b = 23.883 Å, c = 4.052 Å
Sr ×4; neighbours 8 S at 2.99–3.16 Å
Sr ×4; neighbours 8 S at 3.01–3.17 Å
Sr ×4; neighbours 8 S at 2.99–3.27 Å
Sb ×4; neighbours 4 S at 2.43–2.84 Å
Sb ×4; neighbours 4 S at 2.43–2.87 Å
Sb ×4; neighbours 3 S at 2.42–2.56 Å
Sb ×4; neighbours 3 S at 2.45–2.62 Å
S ×4; neighbours 2 Sb at 2.56–2.80 Å, 2 Sr at 3.17–3.23 Å
S ×4; neighbours 2 Sb at 2.46–2.87 Å, 3 Sr at 3.04–3.16 Å
S ×4; neighbours 1 Sb at 2.43 Å, 4 Sr at 2.99–3.14 Å
S ×4; neighbours 1 Sb at 2.43 Å, 4 Sr at 2.99–3.12 Å
S ×4; neighbours 2 Sb at 2.47–2.84 Å, 1 Sr at 3.10 Å
S ×4; neighbours 2 Sb at 2.52–2.62 Å, 1 Sr at 3.03 Å
S ×4; neighbours 1 Sb at 2.45 Å, 4 Sr at 3.00–3.09 Å
S ×4; neighbours 1 Sb at 2.42 Å, 4 Sr at 3.05–3.27 Å
S ×4; neighbours 2 Sb at 2.46–2.75 Å, 1 Sr at 3.03 Å
Volume 393.4 Å³ per formula unit, formation energy -1.155 eV/atom

---

Tl3SbS4
Space group P-1 (No. 2), 16 atoms in the conventional cell
Cell: a = 6.227 Å, b = 6.325 Å, c = 11.548 Å, α = 94.11 °, β = 98.47 °, γ = 104.05 °
Tl ×2; neighbours 8 S at 3.07–3.56 Å
Tl ×2; neighbours 7 S at 3.10–3.60 Å
Tl ×2; neighbours 5 S at 2.99–3.28 Å
Sb ×2; neighbours 4 S at 2.33–2.36 Å
S ×2; neighbours 1 Sb at 2.34 Å, 5 Tl at 3.07–3.60 Å
S ×2; neighbours 1 Sb at 2.34 Å, 5 Tl at 3.10–3.55 Å
S ×2; neighbours 1 Sb at 2.33 Å, 5 Tl at 3.19–3.41 Å
S ×2; neighbours 1 Sb at 2.36 Å, 5 Tl at 2.99–3.46 Å
Volume 216.8 Å³ per formula unit, formation energy -0.310 eV/atom

---

TlSbS2
Space group P-1 (No. 2), 8 atoms in the conventional cell
Cell: a = 6.061 Å, b = 6.109 Å, c = 6.400 Å, α = 100.28 °, β = 112.95 °, γ = 97.80 °
Tl ×2; neighbours 6 S at 3.04–3.43 Å
Sb ×2; neighbours 4 S at 2.42–2.90 Å
S ×2; neighbours 2 Sb at 2.46–2.60 Å, 3 Tl at 3.04–3.43 Å
S ×2; neighbours 2 Sb at 2.42–2.90 Å, 3 Tl at 3.06–3.18 Å
Volume 104.6 Å³ per formula unit, formation energy -0.340 eV/atom

-----

# Relaxed crystal structure (computed, ±0.05 eV/atom)

### Na3N
Space group P6/mmm (No. 191), 4 atoms in the conventional cell
Cell: a = 4.418 Å, c = 4.721 Å
Na ×2 at 0.3333 0.6667 0.0000; neighbours 3 N at 2.55 Å
Na ×1 at 0.0000 0.0000 0.5000; neighbours 2 N at 2.36 Å
N ×1 at 0.0000 0.0000 0.0000; neighbours 8 Na at 2.36–2.55 Å
Volume 79.8 Å³ per formula unit, formation energy 0.227 eV/atom
Same arrangement of atoms: DyH3, Li3N

---

# Relaxed crystal structure (±3 kJ/mol per atom)

### Cu9Dy2Ti12O36
Space group P-3 (No. 147), 59 atoms in the conventional cell
Cell: a = 10.386 Å, c = 6.376 Å
Dy ×2 at 0.3333 0.6667 0.8297; neighbours 12 O at 2.53–2.55 Å
Ti ×3 at 0.0000 0.5000 0.0000; neighbours 6 O at 1.94 Å
Ti ×6 at 0.3190 0.1613 0.3376; neighbours 6 O at 1.87–2.05 Å
*/

**To do**
Give each line above that contains "Li3N".

**Result**
Same arrangement of atoms: DyH3, Li3N